**Data**
<<<
Calculated electron affinities of radicals (gas phase, 298.15 K, ±2 kJ/mol)

{"radical": "[CH2]C(=O)OC(C=C)CF", "anion": "C=CC(CF)OC([CH2-])=O", "electron_affinity_kj_per_mol": 194.9}
{"radical": "CC#CC1CCC1C[NH]", "anion": "CC#CC1CCC1C[NH-]", "electron_affinity_kj_per_mol": 86.6}
{"radical": "C[CH]C(=O)N=[N+]=[N-]", "anion": "C[CH-]C(=O)N=[N+]=[N-]", "electron_affinity_kj_per_mol": 202.6}
{"radical": "C=C[N]C(=S)NC(C)C", "anion": "C=C[N-]C(=S)NC(C)C", "electron_affinity_kj_per_mol": 256.2}
{"radical": "C=CNC(=S)[N]C(C)C", "anion": "C=CNC(=S)[N-]C(C)C", "electron_affinity_kj_per_mol": 298.5}

-----

## Isomers (calculated, isolated molecules, 298.15 K, machine-learned potential, ±1.1 kJ/mol)

### C14H19NO5

| isomer | relative enthalpy (kJ/mol) |
| --- | --- |
| COC(=O)[C@@]1(OCc2cccnc2)[C@H](O)CC[C@@H]1OC | 0.3 |
| COC(=O)[C@@]1(OCc2cccnc2)[C@@H](O)CC[C@H]1OC | 1.9 |
| COC(=O)[C@]1(OCc2cccnc2)[C@@H](OC)CC[C@@H]1O | 2.5 |
| COC(=O)[C@@]1(OCc2cccnc2)[C@@H](OC)CC[C@@H]1O | 0.0 |

### C13H17N

| isomer | relative enthalpy (kJ/mol) |
| --- | --- |
| c1ccc(C[C@@H]2N[C@H]2C2CCC2)cc1 | 0.0 |
| c1ccc(C[C@@H]2N[C@@H]2C2CCC2)cc1 | 2.5 |

### C10H12N6O4S

| isomer | relative enthalpy (kJ/mol) |
| --- | --- |
| C=C[C@@H]([C@H](/N=C/c1nn[nH]n1)Oc1ccoc1)S(N)(=O)=O | 0.3 |
| C=C[C@@H]([C@H](/N=C\c1nn[nH]n1)Oc1ccoc1)S(N)(=O)=O | 15.4 |
| C=C[C@@H]([C@@H](/N=C\c1nn[nH]n1)Oc1ccoc1)S(N)(=O)=O | 12.2 |
| C=C[C@@H]([C@@H](/N=C/c1nn[nH]n1)Oc1ccoc1)S(N)(=O)=O | 0.0 |

### C6H7BF2O3

| isomer | relative enthalpy (kJ/mol) |
| --- | --- |
| C=C/C=C(/B(O)O)C(=O)C(F)F | 21.7 |
| C=C/C=C(\B(O)O)C(=O)C(F)F | 0.0 |
>>>

**Task**
How many lines before this contain "isomer"?

**Answer**
4

How To Boost Sales At A Manufacturing Company

The story of the rust belt in Ohio is resonant of the manufacturing industry across the country these days: Succession plans have happened, are happening, or will happen soon, and with that comes a flux in sales and marketing that could make or break the company. 

As you plan out your growth goals, here are some steps we recommend to make sure you exceed those goals in the most efficient, strategic manner. 

Stabilize and Grow Current Customers 

Segment the customer base for your core product

Even if you boast a vast range of capabilities, you probably have one or two applications that you do best, are most profitable, or you just prefer to focus on. This first step is where you document and analyze buying trends for those customers who fit within this application.

A customer segmentation campaign, generally in the form of a phone or electronic survey, is designed to help you see what your best buyers look like, why they buy from you and not your competitors, why they switch suppliers, etc. Customer segmentation usually results in between 2 and 10 (or more) segments of your current customer base that allows you to craft sales tactics specific to each type of buyer. 

Craft and execute sales tactics for each segment

For each segment it's important to develop a unique tactic that not only guarantees your customers continue to buy from you, but also provides opportunities to upsell and cross-sell existing customers.

For example, for your most loyal customers, we'll call them segment 1 out of 4, you may only need to send them a thank you note to cement the relationship. For your hit and miss or low volume customers (segment 4 of 4), you need to work on stabilizing them. This could take the form of a series of phone calls targeted specifically at educating them on your other capabilities or applications in effort to upsell or cross-sell them. The goal here is to get 1-product customers to buy another product. 

Reactivate Lapsed Customers 

Retrieve old customer data 

Whether it means breaking into that old filing cabinet that you've lost the key to, or pulling a report from your ERP, compile data for lapsed customers. The definition of 'lapsed' varies. For simplicity, let's go with customers who haven't made a purchase in over a year.  

Execute sales tactics planned from customer segmentation 

Chances are, the majority of your lapsed customers will fall into one of the buckets you created using your current customer segmentation exercise. Using the same or similar sales tactics, reach out to these lapsed customers and tell them thanks, say you miss them, and maybe offer them something special if they place an order. From here, make sure you stay in front of them and take advantage of any upsell opportunities that come along. 

Acquire New Customers Using a Look-Alike Campaign 

Build an ideal customer profile 

Using your learnings from Customer Segmentation, identify trends in Segment 1 (best customers) companies and use these to build a profile for ideal customers. Look for things like employee count, annual revenue, industry, and geography. All of this information is available in a national database like Hoover's or ReferenceUSA. 

Create a list of ideal prospective customers using this profile 

By creating an ideal customer profile, it allows you to have all the criteria you need in order to acquire a list of 'Look-Alike' companies.

Use a multi-channel, multi-touch prospecting approach 

Put together a smart cadence of touchpoints across several channels to start targeting these companies. Recommended approaches include phone calls, personal email, LinkedIn interactions, and ongoing email blasts with relevant content and updates from your company. 

Develop an Inbound Marketing Strategy 

Create relevant digital content 

Whether it's videos highlighting your company, how-to's that overview your capabilities, or simple blog posts like this, start generating great content that is relevant to your current and prospective customers.  

Position yourself as thought-leaders in the industry 

Companies that are doing this successfully are maintaining a steady drip of smart, relevant content, not only through email campaigns or newsletters, but in contributions to industry publications, speaking engagements, and webinar curation. Become the guru that people enjoy reading, listening to, or seeing speak about the applications of your capabilities or the implications on the industry. 

Develop a web-presence that makes it easy for your buyers to find you 

If you haven't already, go centralize and align your social media and web presence. This includes your LinkedIn, Facebook, Twitter, and Google+. The most successful companies are also leveraging Instagram and YouTube, as well as SnapChat. Make sure you have them all synced and updated with congruent messaging and branding across all platforms. These should all serve as a funnel, driving followers back to your company web site.  

Keep your following engaged with ongoing content 

Now that you've started, don't stop. Keep creating content, generating brand awareness, educating your prospect universe, and making it easy for them to get ahold of you when they need you.